BLAQUELINE Entertainment Magazine - Issue 09 | Page 36


Just "Be A Man" About It...

By: Steve Bunyan - Life Coach

What follows is a data listing that someone left in the page.
<<<
## Polymorphs of Ca4N4S (calculated, from a machine-learned potential, ±6 kJ/mol)

A) Pnma, 149.4 Å³ per formula unit, relative energy 24.8 kJ/mol
   Ca: 4 to 6 N at 2.33–2.80 Å, 0 to 1 S at 2.76 Å
   S: 2 N at 1.52 Å, 1 Ca at 2.76 Å
   N: 4 to 6 Ca at 2.33–2.80 Å, 0 to 1 S at 1.52 Å
B) P-1, 146.2 Å³ per formula unit, relative energy 0.0 kJ/mol
   Ca: 4 to 6 N at 2.22–3.16 Å
   S: 3 N at 1.59–1.65 Å
   N: 0 to 1 S at 1.59–1.65 Å, 5 Ca at 2.22–3.16 Å
>>>

Ok, so how do you do that?

Here are my top 19 ways to be man.

#1 Believe in yourself

If you don’t believe in yourself, she won’t either. It’s that simple. Don’t fake it, just do whatever it takes to believe in you as a genuine and attractive guy.

#2 Be friendly

When you’re out and about meeting people, be friendly, upbeat and cheerful. Have a smile on your face and walk tall. Be genuinely pleased to meet people, regardless of who they are. Make time to say hello to everyone you meet and really make an effort to look for the good in them. Being friendly does not include buying people things just to gain their attention, running errands for them “to be nice”, or being their personal servant. These things are not friendly, they are just plain needy.

#3 Be congruent

Whoever you are, whatever you do, however you dress, behave, or present yourself; be real. Genuinely be the person you are claiming to be and presenting to the world. Only say things if you really mean them. Use only your own words and terminology and wear clothes that express who you really are – the real you. Don’t be tempted to copy others, be yourself. Every one of us is a unique and fascinating human being when we take the time to be who we really are. And anyone who tells you this isn’t true, is just plain wrong!

#4 Be confident

From a woman’s perspective, confidence is one of the most attractive qualities a man can ever possess. (If you doubt this just go and ask a few women you know). A confident man is very sexy to women. So decide who you are, be yourself, be confident about that and make it your goal to do whatever it takes to have rock-solid confidence.

#5 Be strong

You may have heard people say “be strong” before, but again, as a guy your interpretation of what strong is may be very different to that of a woman. Women want guys who are mentally and emotionally strong. Yes of course, they like men with physical strength too, but it’s not a substitute for mental and emotional strength in the eyes of a woman. She wants a guy who can make her feel safe, wanted, needed, loved and protected. So, develop the ability to rise above dramas and crises. Learn to take whatever life throws at you in your stride and take the burden for her too. Be cool and calm when everyone else is completely losing it – especially her!

#6 Be spontaneous

Routine is not sexy. Doing the same thing all the time is boring. Knowing what someone is going to say or do, before they say or do it, is as dull as dishwater. Always going to the same restaurant, always wearing your favorite shirt, always going through the same routine in the bedroom and even buying her the same flowers on the same day every week will have her yawning rapidly – and probably paying attention to other guys too.

Just like you, women want excitement in their lives and you will never bore her into being attracted to you! So, be a little unpredictable; mix things up, do something she could never have imagined in a million years and do that at times which are also unpredictable too. It doesn’t need to be expensive, extravagant, or flamboyant, but it does need to show that you thought and care about the way she feels.

#7 Be fun

It always makes me smile when single people on dating sites list themselves as looking for a “serious relationship”. Why the hell don’t they want a fun one!? Women love to laugh.